Masters Running


Wednesdaily, 4.24.24 (Read 33 times)

-- numbers from a calculation --
+++
# Relaxed crystal structures (computed, from a machine-learned potential, ±0.05 eV per atom)

### TiPt2In
Space group P4/mmm (No. 123), 4 atoms in the conventional cell
Cell: a = 3.224 Å, c = 6.341 Å
Ti ×1 at 0.5000 0.5000 0.5000; neighbours 8 Pt at 2.68 Å, 2 In at 3.17 Å, 4 Ti at 3.22 Å
In ×1 at 0.5000 0.5000 0.0000; neighbours 8 Pt at 2.89 Å, 2 Ti at 3.17 Å, 4 In at 3.22 Å
Pt ×2 at 0.0000 0.0000 0.2790; neighbours 4 Ti at 2.68 Å, 5 Pt at 2.80–3.22 Å, 4 In at 2.89 Å
Volume 65.9 Å³ per formula unit, formation energy −2.83 eV per formula unit

### NbCo3
Space group Pm-3m (No. 221), 4 atoms in the conventional cell
Cell: a = 3.636 Å
Nb ×1 at 0.0000 0.0000 0.0000; neighbours 12 Co at 2.57 Å, 6 Nb at 3.64 Å
Co ×3 at 0.5000 0.5000 0.0000; neighbours 8 Co at 2.57 Å, 4 Nb at 2.57 Å
Volume 48.1 Å³ per formula unit, formation energy −0.68 eV per formula unit
+++



    Henry--that last Toronto win was before my time! Looks like it's going to be a close series again!


    I saw the first all star game when the Leafs (1947 cup winners) played the league all stars.



      I saw the first all star game when the Leafs (1947 cup winners) played the league all stars.

      Very cool. I didn’t even know that was the format.

      Good game again tonight, too.

      Be safe. Be kind.


        Good evening, friends!


        I had a nice "farewell tour" visit with the Finger Lakes crew today and I did my best to pump up (but not undeservedly) my replacement.  It was a meet and greet meeting with all of the PM's in that region.  It was also my first time meeting many of them in person because I haven't traveled much since COVID plus some of them are brand new employees.  I think I was the only one sitting around the table without either an Architecture or Engineering degree, with the possible exception of my replacement.  So it was a 12.5 hour day but I was able to get back home in time to get over to the YMCA after feeding the dogs and getting them outside for a while.  I had a half of a strength workout because the cable and pulley apparatus only has one working pulley, and there was someone camped out on one of the other machines, mostly just sitting, and I didn't have time to wait around.   My swim workout was challenging - just under a mile with a bunch of drills and then 5 x 50 yard butterfly repeats.  The timing was perfect because when I got into the pool every lane had someone in it and I had to share one lane for almost all of the swim - until the butterfly reps when I had the lane to myself, or else I wouldn't have been able to do them.  My goal was 5 reps of 42 seconds each, resting 1:18 between reps (on two minutes).  The first three were 42's and the last two were 41's.  Hot dog!    If I had a masters coach they would probably tell me I'm resting too long between repeats, but I'd rather be able to do the 5 with too much rest than not get the 5.


        I'm running out of time to register for next Saturday's meet at Union College in Schenectady.   The problem with registering is that I have to pick my events during registration, and I don't think I can make changes afterward other than to scratch.   I've been saying I'm going to do all of the goofball events they're including, like the 100 yard IM with swim fins, but the closer the meet gets, the more I feel like that would be a waste of my time.  Especially since this is probably my last meet competing in the 55-59 yo AG.  Seems like I ought to do the best I can in some events that I compete in regularly.   First world problems, I know.


        Have a great night, all!

        MM#209 / JapanJoyful#803

           . . . , nor will I read a newspaper online. I want the real thing dangit!

          Tammy - me too.

          Like KSA, I have Fri-Sun delivery of the local rag that has weekday digital access but there's no table of contents with each section's articles to hot link too but, instead, you have to scroll down through everything on each page that you used to be able to skim through everything in 8-10 seconds in the print days to see if there's anything of interest or, if you know what you're interested in and don't care anymore about being able to come across articles that you're interested in but didn't know they were there, do a special search for that topic.


          They also have feeds for everything they think is headline worthy but they don't let subscribers submit a list of topics of interest, e.g. "marathon," "Mt. Fuji," "Iditarod" (winter only), etc,


          ps BTY - unless each event registration is like the 5/10, half, full, etc. running festivals where you have to pay separate fees for each event and the swimming meets only require one registration and payment, maybe sign up for all or, if each is a separate registration, as many as you might do as it might be better to forfeit the registration fee than regret not being able to swim it.  Good luck. 


          pps Leslie - I like your hot link to the Trail Runner blogs and check every once in a while to see if there's something of interest but most seem to be on training, nutrition, shoes, etc.

          "Enjoy yourself. Your younger days never come again." 100yo T. Igarashi to me in geta at top of Mt. Fuji (8/2/87)



            Steve, I did not realize that mothballs will deter deer from your tulips..


            I'm sure there is research to confirm or deny this.  However, I used all the power of my brain to come up with this.  Read Jay's links may cause me to rethink this.


            Oh...DW needs a redbud.


            Jay - Thank you for the links.  I delivered just outside of Petoskey, MI.  Deer ate a lady's $100,000 custom garden.  The effectiveness depends on how hungry the critters get as well as the availability of other food sources.  Low hanging fruit if you will.


            Dave59 - Sorry for your loss.



            Steve - happy pandemonium day.

            Ummm, do you ever have any that aren't.


            Not since becoming a responsible adult.


            Tetsujin209 - I hope the bottle of painkillers stays unopened.  Happy 5K!


            I got 3 on the mill and the PT stuff before the terrific trio came over so we could drop them at school.  I have to have words with a vendor rep.  The day I met him in November, he got after my boss because my boss went over his head, then working side by side with him was tense at first.  I now fully understand why my boss made that move.  It looks like the rep is an "I'll take care of it" person who eventually quits responding.


            We went to GS Noah's track meet after work.  He was in three events.  We missed the first but saw one of the relays.  We sat on the wrong side of the field to see his leg of the relay.  Two of his teammates pulled out of the 2nd relay, leaving Noah high and dry.  I hope the coach addresses this.  It's a different culture than what I've grown up with.  Anymore it seems I see "If it doesn't hurt your feelings, would you please do some of the job we hired you for."



              I registered for next Saturday's masters swim meet and decided not to swim in any of the non-conforming events.  I guess it's just how I'm wired now.  I'm entered in the 100 yard backstroke, 50 yard freestyle, 200 yard freestyle and 200 yard backstroke.  They're all nicely spread out over the course of the morning, events 3, 11, 17, and 22.   I don't think DW wants to stay for the entire event so I can give her a window of time for the ones I'd like her to cheer me on for.  May 4th is not only "Star Wars Day" (May the 4th be with you), it's also the 33rd anniversary of our first date.   I'm just hoping that something doesn't "come up" so that she has to stay down at her Mom's until that morning, as she's due back Friday night.
